[Exercise]
Copy the lines further on from the one with "0.7714 0.3985" on.

[Given]
<<<
Relaxed crystal structure (computed, from a machine-learned potential, ±0.05 eV/atom)

### BaH16O10
Space group P2/c (No. 13), 54 atoms in the conventional cell
Cell: a = 6.469 Å, b = 6.453 Å, c = 11.259 Å, β = 90.29 °
Ba ×2 at 0.5000 0.9963 0.7500; neighbours 8 O at 2.77 Å
H ×4 at 0.0423 0.0382 0.6307; neighbours 1 O at 0.98 Å
H ×4 at 0.0956 0.2741 0.6494; neighbours 1 O at 1.00 Å
H ×4 at 0.8937 0.7181 0.6451; neighbours 1 O at 1.00 Å
H ×4 at 0.8263 0.8477 0.5329; neighbours 1 O at 0.98 Å
H ×4 at 0.2147 0.5995 0.6454; neighbours 1 O at 1.00 Å
H ×4 at 0.3459 0.6712 0.5351; neighbours 1 O at 0.98 Å
H ×4 at 0.7714 0.3985 0.6495; neighbours 1 O at 1.00 Å
H ×4 at 0.5365 0.4538 0.6302; neighbours 1 O at 0.98 Å
O ×4 at 0.9959 0.4959 0.6839; neighbours 1 O at 1.49 Å
O ×4 at 0.1562 0.1376 0.6255; neighbours 2 H at 0.98–1.00 Å, 1 Ba at 2.78 Å
O ×4 at 0.8335 0.8537 0.6197; neighbours 2 H at 0.98–1.00 Å, 1 Ba at 2.77 Å
O ×4 at 0.3506 0.6606 0.6218; neighbours 2 H at 0.98–1.00 Å, 1 Ba at 2.77 Å
O ×4 at 0.6353 0.3395 0.6238; neighbours 2 H at 0.98–1.00 Å, 1 Ba at 2.78 Å
Volume 235.0 Å³ per formula unit, formation energy -1.243 eV/atom


Relaxed crystal structures (±0.05 eV per atom)

BaH2O2
Space group P2_1/c (No. 14), 40 atoms in the conventional cell
Cell: a = 7.298 Å, b = 7.365 Å, c = 11.036 Å, β = 124.07 °
Ba ×4; neighbours 8 O at 2.71–3.27 Å
Ba ×4; neighbours 9 O at 2.64–3.43 Å
H ×4; neighbours 1 O at 0.97 Å
H ×4; neighbours 1 O at 0.97 Å
H ×4; neighbours 1 O at 0.97 Å
H ×4; neighbours 1 O at 0.97 Å
O ×4; neighbours 1 H at 0.97 Å, 4 Ba at 2.74–2.83 Å
O ×4; neighbours 1 H at 0.97 Å, 4 Ba at 2.71–2.79 Å
O ×4; neighbours 1 H at 0.97 Å, 5 Ba at 2.72–3.43 Å
O ×4; neighbours 1 H at 0.97 Å, 4 Ba at 2.64–3.27 Å
Volume 61.4 Å³ per formula unit, formation energy −10.02 eV per formula unit

BaH4O6
Space group C2/c (No. 15), 44 atoms in the conventional cell
Cell: a = 8.108 Å, b = 8.819 Å, c = 6.289 Å, β = 92.98 °
Ba ×4; neighbours 14 O at 2.75–3.56 Å
H ×8; neighbours 1 O at 1.04 Å
H ×8; neighbours 1 O at 1.01 Å
O ×8; neighbours 1 H at 1.04 Å, 1 O at 1.46 Å, 3 Ba at 2.80–3.56 Å
O ×8; neighbours 1 H at 1.01 Å, 1 O at 1.46 Å, 2 Ba at 2.84–3.19 Å
O ×8; neighbours 1 O at 1.49 Å, 2 Ba at 2.75–2.80 Å
Volume 112.3 Å³ per formula unit, formation energy −11.85 eV per formula unit
>>>

[Solution]
H ×4 at 0.7714 0.3985 0.6495; neighbours 1 O at 1.00 Å
H ×4 at 0.5365 0.4538 0.6302; neighbours 1 O at 0.98 Å
O ×4 at 0.9959 0.4959 0.6839; neighbours 1 O at 1.49 Å
O ×4 at 0.1562 0.1376 0.6255; neighbours 2 H at 0.98–1.00 Å, 1 Ba at 2.78 Å
O ×4 at 0.8335 0.8537 0.6197; neighbours 2 H at 0.98–1.00 Å, 1 Ba at 2.77 Å
O ×4 at 0.3506 0.6606 0.6218; neighbours 2 H at 0.98–1.00 Å, 1 Ba at 2.77 Å
O ×4 at 0.6353 0.3395 0.6238; neighbours 2 H at 0.98–1.00 Å, 1 Ba at 2.78 Å
Volume 235.0 Å³ per formula unit, formation energy -1.243 eV/atom


Relaxed crystal structures (±0.05 eV per atom)

BaH2O2
Space group P2_1/c (No. 14), 40 atoms in the conventional cell
Cell: a = 7.298 Å, b = 7.365 Å, c = 11.036 Å, β = 124.07 °
Ba ×4; neighbours 8 O at 2.71–3.27 Å
Ba ×4; neighbours 9 O at 2.64–3.43 Å
H ×4; neighbours 1 O at 0.97 Å
H ×4; neighbours 1 O at 0.97 Å
H ×4; neighbours 1 O at 0.97 Å
H ×4; neighbours 1 O at 0.97 Å
O ×4; neighbours 1 H at 0.97 Å, 4 Ba at 2.74–2.83 Å
O ×4; neighbours 1 H at 0.97 Å, 4 Ba at 2.71–2.79 Å
O ×4; neighbours 1 H at 0.97 Å, 5 Ba at 2.72–3.43 Å
O ×4; neighbours 1 H at 0.97 Å, 4 Ba at 2.64–3.27 Å
Volume 61.4 Å³ per formula unit, formation energy −10.02 eV per formula unit

BaH4O6
Space group C2/c (No. 15), 44 atoms in the conventional cell
Cell: a = 8.108 Å, b = 8.819 Å, c = 6.289 Å, β = 92.98 °
Ba ×4; neighbours 14 O at 2.75–3.56 Å
H ×8; neighbours 1 O at 1.04 Å
H ×8; neighbours 1 O at 1.01 Å
O ×8; neighbours 1 H at 1.04 Å, 1 O at 1.46 Å, 3 Ba at 2.80–3.56 Å
O ×8; neighbours 1 H at 1.01 Å, 1 O at 1.46 Å, 2 Ba at 2.84–3.19 Å
O ×8; neighbours 1 O at 1.49 Å, 2 Ba at 2.75–2.80 Å
Volume 112.3 Å³ per formula unit, formation energy −11.85 eV per formula unit